Color help! Please help me!!!!!


Well-Known Member
I colored my hair with textures and tones honey blond last night. However it's not nearly as light as I want it, only like two shades lighter than my natural color and what I wanted was a nice light brown. Can I color again or will I lose my hair????? Oh yeah and I'm not double processed so if I redo it tonite and just take special care with my hair will it work or is it not worth the risk.
Did you use the booster? What color did it turn out?

Honestly, I'd wait 2 weeks so that you'll have time to see how your hair reacts to this type of color, if you've never had it before.
WOW... did you use the booster?? I can't believe you didn't get lighter results than that...

I use the Bronze and it lightens my dark brown hair right up!!

Tracy, I think this is a question for YOU!!!
I'm stumped Lindy....

My hair got pretty light even with some BROWN mixed into my honey blonde....

I have no idea...
She probably has super resistant hair if she did use the booster. I haven't tried T&T all over my hair, but with a strand test, the Bronze did nothing.
I think I had too much gunk in my hair...I use vaseline to smooth my hair into buns and also on the ends, I think that kept it from processing....
Yeah, but I think it may be a combination of resistant hair and lots of vaseline that did it, my hair even feels the same, not a touch drier, I'm gonna take the plunge again tonite, wish me luck! I'll only leave it on like 10 minutes and if it doesn't change I give up!
You sure you don't want to wait least a week? Don't let the impatient monster get the best of you. Those extra days can spare you months and years of heartache. Shoo I am speaking from experience (I waited the weeks but kept going back to a loon - another story)...

I say wait. But if you don't...good luck in any case
I'm thinking the same thing...but I didn't want to be pushy...

your hair doesn't usually feel REALLY dry until a couple of weeks after you color if you aren't taking care of it. And I think you need a better technique...

Next comes calculated results. The piece continues afterwards.
/*
# Isomers of C18H30N2O2S2 (computed, gas phase, 298.15 K, from a machine-learned potential, ±1.4 kJ/mol)

isomer,relative enthalpy (kJ/mol)
COC[C@H](CNC1CCCCC1)[C@@H]1CSC[C@H]1COc1nccs1,11
COC[C@H](CNC1CCCCC1)[C@H]1CSC[C@@H]1COc1nccs1,1
COC[C@H](CNC1CCCCC1)[C@@H]1CSC[C@@H]1COc1nccs1,0
COC[C@H](CNC1CCCCC1)[C@H]1CSC[C@H]1COc1nccs1,0


## Conformers, calculated (gas phase, atoms numbered as in the SMILES, hydrogens last, ±0.4 kJ/mol)

### C=CCOC(=O)/C=C/c1ccccc1

conformer  shape                                                                                    relative energy (kJ/mol)
1          C1-C2-C3-O4 116°; C2-C3-O4-C5 79°; C3-O4-C5-O6 0°; O4-C5-C7-C8 179°; C7-C8-C9-C10 1°     0.0
2          C1-C2-C3-O4 124°; C2-C3-O4-C5 177°; C3-O4-C5-O6 0°; O4-C5-C7-C8 -179°; C7-C8-C9-C10 0°   0.7
3          C1-C2-C3-O4 -1°; C2-C3-O4-C5 -179°; C3-O4-C5-O6 0°; O4-C5-C7-C8 180°; C7-C8-C9-C10 175°  0.8
4          C1-C2-C3-O4 1°; C2-C3-O4-C5 -179°; C3-O4-C5-O6 1°; O4-C5-C7-C8 1°; C7-C8-C9-C10 -176°    3.5

### C=CCOC(=O)/C=C\c1ccccc1

conformer  shape                                                                                      relative energy (kJ/mol)
1          C1-C2-C3-O4 5°; C2-C3-O4-C5 -173°; C3-O4-C5-O6 -3°; O4-C5-C7-C8 -34°; C7-C8-C9-C10 -46°    0.0
2          C1-C2-C3-O4 -125°; C2-C3-O4-C5 -177°; C3-O4-C5-O6 0°; O4-C5-C7-C8 -178°; C7-C8-C9-C10 -4°  1.5
3          C1-C2-C3-O4 0°; C2-C3-O4-C5 180°; C3-O4-C5-O6 0°; O4-C5-C7-C8 179°; C7-C8-C9-C10 -180°     1.6
4          C1-C2-C3-O4 127°; C2-C3-O4-C5 171°; C3-O4-C5-O6 7°; O4-C5-C7-C8 42°; C7-C8-C9-C10 40°      2.9

### CC#C/C=C/C(=O)OCBr

conformer  shape                                                     relative energy (kJ/mol)
1          C4-C5-C6-O7 0°; C5-C6-O8-C9 -178°; C6-O8-C9-Br10 85°      0.0
2          C4-C5-C6-O7 0°; C5-C6-O8-C9 -178°; C6-O8-C9-Br10 85°      0.0
3          C4-C5-C6-O7 0°; C5-C6-O8-C9 -180°; C6-O8-C9-Br10 179°     8.2
4          C4-C5-C6-O7 -180°; C5-C6-O8-C9 -180°; C6-O8-C9-Br10 180°  10.0

### CC#C/C=C\C(=O)OCBr

conformer  shape                                                     relative energy (kJ/mol)
1          C4-C5-C6-O7 169°; C5-C6-O8-C9 177°; C6-O8-C9-Br10 -87°    0.0
2          C4-C5-C6-O7 0°; C5-C6-O8-C9 -180°; C6-O8-C9-Br10 -179°    5.0
3          C4-C5-C6-O7 -180°; C5-C6-O8-C9 179°; C6-O8-C9-Br10 -177°  5.1
4          C4-C5-C6-O7 0°; C5-C6-O8-C9 180°; C6-O8-C9-Br10 180°      5.2

### CC#C/C=C/C(=O)OCC=O

conformer  shape                                                                     relative energy (kJ/mol)
1          C4-C5-C6-O7 0°; C5-C6-O8-C9 176°; C6-O8-C9-C10 -75°; O8-C9-C10-O11 -1°    0.0
2          C4-C5-C6-O7 -178°; C5-C6-O8-C9 -175°; C6-O8-C9-C10 75°; O8-C9-C10-O11 2°  2.6
3          C4-C5-C6-O7 0°; C5-C6-O8-C9 -180°; C6-O8-C9-C10 171°; O8-C9-C10-O11 168°  3.1
4          C4-C5-C6-O7 -2°; C5-C6-O8-C9 180°; C6-O8-C9-C10 171°; O8-C9-C10-O11 167°  3.2
5          C4-C5-C6-O7 -180°; C5-C6-O8-C9 180°; C6-O8-C9-C10 180°; O8-C9-C10-O11 0°  7.1

### CC#C/C=C\C(=O)OCC=O

conformer  shape                                                                      relative energy (kJ/mol)
1          C4-C5-C6-O7 -3°; C5-C6-O8-C9 179°; C6-O8-C9-C10 68°; O8-C9-C10-O11 -176°   0.0
2          C4-C5-C6-O7 1°; C5-C6-O8-C9 -175°; C6-O8-C9-C10 75°; O8-C9-C10-O11 1°      1.0
3          C4-C5-C6-O7 -1°; C5-C6-O8-C9 -180°; C6-O8-C9-C10 169°; O8-C9-C10-O11 165°  4.0
4          C4-C5-C6-O7 179°; C5-C6-O8-C9 176°; C6-O8-C9-C10 -74°; O8-C9-C10-O11 -2°   4.8
*/
(end of the data)

I'd add some heat to the process - but that me. Chances are if it didn't take last time 10 minutes tonight will most liekly not do the trick.

Be careful - but good luck whatever you decide.
Let us know how it turns out! I hope it goes well.
What color is your hair naturally? I wish haircolor worked the same for everybody. It can be so confusing.
I'm so impatient!!!!! I'll try to wait a week and see how my hair is doing and then add a little heat next hair is naturally dark brown and right now it's a little less dark brown...more medium brown.
Yeah I think heat would help. I always do my color with heat. Take a mirror under the hooded dryer with you so you can watch it process and in the meantime wash it twice and give yourself a protein treatment both times.

Make sure you don't apply the color to the roots right away either. Ends first, process for ten minutes, then roots. And make sure you have enough color (I use 2 boxes)....

Good Luck girl.